I recently found, in an old box of random electronics, a pocket dictionary of the 12-in-one spellchecker variety. The board had two large chip-on-board ICs on it, both covered with the usual black epoxy of doom. The actual traces routing between the two were relatively sparse, and I was somewhat curious what the architecture of the device actually was, so I decided I’d like to de-encapsulate the chips to see what was making it tick.
I’ve heard many times in the past that the best way to do this is by careful application of fuming nitric acid. Unfortunately, that’s somewhat controlled in the UK as it’s considered a precursor for making explosives; as a result, I didn’t have any to hand. However, I thought it might be interesting to try a different approach – a laser cutter.
[a table of results, not part of this page]
~~~
Conformers, computed (isolated molecules, atoms numbered as in the SMILES, hydrogens last, from a machine-learned potential, ±0.004 eV)

CP(C)[C@@H]1C=C1c1ccncc1

conformer: shape, ΔE (eV)
1: C1-P2-C4-C5 163°; C5-C6-C7-C8 177°, 0.000
2: C1-P2-C4-C5 145°; C5-C6-C7-C8 -6°, 0.021

CS(=O)(=O)C1=C[C@@H]1F

1: C1-S2-C5-C6 126°, 0.000
2: C1-S2-C5-C6 -146°, 0.047

CS(=O)(=O)C1=C[C@@H]1c1ccc(Cl)cc1

1: C1-S2-C5-C6 -155°; C6-C7-C8-C9 -49°, 0.000
2: C1-S2-C5-C6 130°; C6-C7-C8-C9 -22°, 0.000
3: C1-S2-C5-C6 -8°; C6-C7-C8-C9 -55°, 0.013

CS(=O)(=O)C1=C[C@@H]1c1ccc(F)cc1

1: C1-S2-C5-C6 -150°; C6-C7-C8-C9 134°, 0.000
2: C1-S2-C5-C6 -143°; C6-C7-C8-C9 -48°, 0.000
3: C1-S2-C5-C6 129°; C6-C7-C8-C9 -22°, 0.005
4: C1-S2-C5-C6 -7°; C6-C7-C8-C9 122°, 0.017

CS(=O)(=O)C1=C[C@@H]1c1cccs1

1: C1-S2-C5-C6 130°; C6-C7-C8-C9 155°, 0.000
2: C1-S2-C5-C6 -148°; C6-C7-C8-C9 -52°, 0.034
3: C1-S2-C5-C6 130°; C6-C7-C8-C9 -17°, 0.036
4: C1-S2-C5-C6 -142°; C6-C7-C8-C9 148°, 0.055

CS(=O)(=O)C1C=C1

1: C1-S2-C5-C6 -84°, 0.000
2: C1-S2-C5-C6 31°, 0.088

* * *

Bonds broken and formed, calculated (isolated molecules, 298.15 K, bond dissociation enthalpies in kJ/mol, machine-learned potential, ±2 kJ/mol)

C=CSC(C=C)P(C)C + C (methane) -> C=CC(SC=CC)P(C)C + [H][H] (hydrogen); broken C-H in C=CSC(C=C)P(C)C 466, C-H in C (methane) 438; formed C-C in C=CC(SC=CC)P(C)C 428, H-H in [H][H] (hydrogen) 435; ΔH 904 - 863 = 41 kJ/mol
~~~
The page goes on here.
I have a generic 40W chinese laser cutter, of the kind you can pick up cheaply on eBay. This particular laser has been upgraded very slightly with some better stepper control electronics and an air assist nozzle for the head; however, it’s still using all the original optics and laser. The air assist is the only relevant improvement for this job.
I set the PCB with the COB blob up under the laser, and fed in a simple half-inch square bitmap to the laser control software to be engraved. This made the laser perform a raster pattern across the surface of the COB device, neatly etching away the epoxy. If you’re trying this yourself, I used three passes, with the laser at full power and set to 300mm/sec and air assist on.
Next comes a data listing. The text continues afterwards.
# Conformers (computed, gas phase, atoms numbered as in the SMILES, hydrogens last, machine-learned potential, ±0.1 kcal/mol)

## c1ccc2c(c1)O[C@@H](CNc1cnno1)N[C@H]1COCC[C@@H]21

conformer,shape,ΔE (kcal/mol)
1,O7-C8-C9-N10 -174°; C8-C9-N10-C11 77°; C9-N10-C11-C12 21°; N16 on C17 axial; C4 on C22 equatorial,0.00
2,O7-C8-C9-N10 -179°; C8-C9-N10-C11 176°; C9-N10-C11-C12 162°; N16 on C17 axial; C4 on C22 equatorial,0.27
3,O7-C8-C9-N10 -177°; C8-C9-N10-C11 77°; C9-N10-C11-C12 -159°; N16 on C17 axial; C4 on C22 equatorial,0.37
4,O7-C8-C9-N10 64°; C8-C9-N10-C11 106°; C9-N10-C11-C12 -11°; N16 on C17 axial; C4 on C22 equatorial,0.91
5,O7-C8-C9-N10 -57°; C8-C9-N10-C11 82°; C9-N10-C11-C12 -154°; N16 on C17 axial; C4 on C22 equatorial,1.55

## OCC/C=C/c1ccco1

conformer,shape,ΔE (kcal/mol)
1,H11-O1-C2-C3 52°; O1-C2-C3-C4 -63°; C2-C3-C4-C5 108°; C4-C5-C6-C7 -179°,0.00
2,H11-O1-C2-C3 -179°; O1-C2-C3-C4 -177°; C2-C3-C4-C5 -118°; C4-C5-C6-C7 179°,1.43
3,H11-O1-C2-C3 -49°; O1-C2-C3-C4 66°; C2-C3-C4-C5 14°; C4-C5-C6-C7 179°,1.50
4,H11-O1-C2-C3 175°; O1-C2-C3-C4 -64°; C2-C3-C4-C5 -122°; C4-C5-C6-C7 -180°,1.52
5,H11-O1-C2-C3 -65°; O1-C2-C3-C4 -175°; C2-C3-C4-C5 -116°; C4-C5-C6-C7 178°,1.55

## SC/N=C/Oc1ccccc1

conformer,shape,ΔE (kcal/mol)
1,H12-S1-C2-N3 60°; S1-C2-N3-C4 110°; N3-C4-O5-C6 3°; C4-O5-C6-C7 70°,0.00
2,H12-S1-C2-N3 -59°; S1-C2-N3-C4 -109°; N3-C4-O5-C6 -2°; C4-O5-C6-C7 98°,0.06
3,H12-S1-C2-N3 -57°; S1-C2-N3-C4 -105°; N3-C4-O5-C6 -162°; C4-O5-C6-C7 43°,1.50
4,H12-S1-C2-N3 174°; S1-C2-N3-C4 109°; N3-C4-O5-C6 3°; C4-O5-C6-C7 -123°,1.67

-----

**Geometry, computed (isolated molecules, Å, at the energy minimum)**

Cc1cc(N(C)C)nc(NN)n1, C7H13N5

25
Cc1cc(N(C)C)nc(NN)n1 C7H13N5
H -0.465 2.537 -2.058
N -0.824 -0.235 0.830
C -1.333 1.881 -2.072
H -3.394 0.258 -0.841
C 0.185 -0.935 1.364
C 1.711 -0.307 -0.176
C -0.533 0.491 -0.249
H 3.253 0.182 -1.591
H -1.120 -1.806 2.617
C 0.768 0.473 -0.806
H 1.414 -2.190 3.559
C 3.116 -0.401 -0.683
N 0.697 -2.637 3.001
H 3.367 -1.441 -0.883
H 1.188 -3.049 2.214
H -3.439 2.001 -0.511
H -2.889 0.868 0.737
H 3.804 -0.041 0.080
N -1.526 1.251 -0.784
C -2.891 1.081 -0.325
N 1.438 -1.029 0.928
H 1.025 1.031 -1.690
H -2.207 2.487 -2.291
H -1.207 1.151 -2.877
N -0.139 -1.620 2.507

Rotational constants (GHz): 1.382, 0.688, 0.466

NCc1cnc(S)n1CC=O, C6H9N3OS

20
NCc1cnc(S)n1CC=O C6H9N3OS
C -0.710 -1.598 0.835
C 1.883 -0.171 -1.228
H 0.280 0.645 -2.372
C 0.397 -0.004 -1.502
H -1.273 -1.903 1.721
H -1.882 0.693 2.448
S -0.071 3.111 -1.303
C -0.840 -0.126 0.699
H -1.166 -2.102 -0.020
H -0.617 4.087 -0.572
O 2.617 -0.702 -2.018
H 0.813 -2.978 0.859
N -1.216 2.090 0.963
C -1.380 0.833 1.507
C -0.578 1.882 -0.162
H -0.017 -0.976 -1.761
N -0.324 0.562 -0.389
N 0.708 -1.971 0.861
H 1.134 -1.629 1.712
H 2.243 0.256 -0.277

Rotational constants (GHz): 1.183, 0.879, 0.537

CC(=O)Oc1cc(-c2ccccc2)[nH]n1, C11H10N2O2

25
CC(=O)Oc1cc(-c2ccccc2)[nH]n1 C11H10N2O2
C -3.507 -0.154 -1.542
C 2.693 -0.602 1.096
H -0.728 0.862 -1.074
H 0.908 2.176 0.347
C 2.974 2.157 0.928
H -4.539 -1.337 -2.971
C 0.314 -0.431 0.386
C -4.775 -0.623 -2.185
N -1.318 -1.989 0.498
C -0.698 -0.017 -0.462
H 3.079 3.230 0.862
C -1.668 -1.030 -0.340
H 4.748 -0.623 1.700
O -2.862 -1.213 -0.984
C 3.911 -0.007 1.405
H -5.303 0.228 -2.599
N -0.099 -1.605 0.919
C 1.754 1.566 0.630
O -3.104 0.975 -1.517
H 2.603 -1.680 1.130
C 4.055 1.373 1.319
C 1.602 0.179 0.710
H -5.394 -1.134 -1.451
H 5.003 1.835 1.555
H 0.351 -2.137 1.639

Rotational constants (GHz): 1.852, 0.273, 0.241
The text goes on here.
A single pass yielded a noticable depth of cut into the epoxy blob, with a fairly good surface; it was a little dusty (the various unpleasant byproducts of burning epoxy tend to recondense on nearby surfaces), but the laser was clearly cutting the epoxy fine. The question was whether it would trash the silicon underneath.
After the third pass, the die surface started to become visible, and so I stopped and cleaned off the surface with a brush. Unfortunately, I was a little heavy-handed with the brush, and some of the gold bond wires were broken as I did – they were actually intact before. However, I managed to get a pretty good view of the chip surface, and a look at the layout. Apologies for the poor photograph quality – I was using a biological microscope not intended for top illumination, and it has bad flare problems with the reflections from the IC surface.
From this, I think it’s pretty clear that this chip is just a ROM of some sort, and any clever behaviour is implemented on the other chip on the board, Unfortunately I managed to shatter that chip while trying a different process for removing it from the epoxy blob of doom, so I have no photographs of that to show.
I hope this helps if anyone else needs urgently to deencapsulate a chip and work out what’s inside it; it’s faster (less than 5 minutes on the laser) and simpler than the nitric acid approach, and while it doesn’t yield a perfect result, it’s good enough for basic identification. Most importantly, the laser doesn’t seem to cut any of the metal on the chip, nor the bond wires, nor the silicon itself, despite chewing rapidly through the black epoxy.